
Grounded in intersectional relational practice and working with LGBTQIA+ clients since 2014 in a gentle and invitational way, it’s my hope – wherever you are in your therapy journey – that you’ll leave feeling you understand and accept yourself better, and more connected to your agency.

J. Chance Czyzselska

  • No matter where we are in our lives, many of us find ourselves facing challenges that disrupt our sense of emotional wellbeing. Whether we feel we’re in crisis, anxious, stuck, depressed or unable to live life to our fullest potential, whether we’re having difficulty in intimate relationships, with friends, at work or with family members, each of us has a unique story that requires an equally unique approach with a qualified and sensitive therapist.

    My belief is that we heal through relationship, so my intention is that through our time working together I will listen to you and offer insights to support you to become more deeply connected to the person you want to be. It’s easy to lose sight of this fundamental human need if emotional and physical trauma, loss and others’ disregard for our unique identities make us feel worn down, anxious and overwhelmed. My therapeutic approach is integrative and relational, which is to say that I integrate aspects of different theoretical approaches into our work, paying attention to what is going on between us and adapt to the particular needs of each client. I am gentle and invitational and I also welcome and offer challenge. The psychotherapeutic theories that infuse my work are attachment, object relations, psychodynamic, existential, body psychotherapy, trauma. I also practice Lifespan Integration Therapy, which draws on and blends attachment and trauma theories and offers a more structured approach to working with therapy goals. I offer short (3 months minimum) and long-term weekly therapy and suggest we decide together on what might work best for you in the initial consultation.

  • I am passionate about providing a space of holding for LGBTQIA+ clients from which a deeper self knowledge and healing can be realised. I love working at depth with clients who are ready to take the courageous step to become more intimate with themselves, whether you're in crisis or in need of the company of another mind and heart to be alongside you as you learn how to live in greater alignment with yourself and your values. I am sensitive to the energetic and psychological toll on queer, trans and POC bodyminds and other lived experiences that are not valued and frequently othered. I am also a writer and editor and worked in the arts and media industries for over twenty years, and was the editor of DIVA magazine from 2004-2017, so I’ve been embedded in LGBTQIA+ communities and lives for many years. I also understand the particular kinds of pressures experienced by those who work as writers, authors, artists, editors, academics and journalists; in media, modelling, fashion, film, TV, and the literary and visual arts. I recently co-wrote and edited Queering Psychotherapy (Karnac, 2022), a book which aims to infuse the profession of psychotherapy with a deeper awareness of intersectionality. I am passionate about being a part of and supporting queer and trans community and activism and am engaged in ongoing study and practice of anti-racism and and anti-oppressive practices. I am a student of personal inquiry with The Diamond Approach

The article is interrupted here by a table of results:
'''
# Geometry (computed, gas phase, Å, at the energy minimum)

## C[S@](=O)CC(O)(O)c1ccc(N)cc1, C9H13NO3S

Rotational constants (GHz): 1.631, 0.281, 0.276

27
C9H13NO3S
H 0.2472 2.6308 -1.0975
C 0.3405 -0.4963 -1.6286
H 1.2828 -2.0759 -4.7840
H -2.8621 0.0206 4.3070
C 0.6004 0.7643 -0.7948
C -0.0410 0.6288 0.5700
H 2.3940 0.8303 -1.4757
C -2.0266 0.6771 1.9513
H 0.6916 -0.1445 3.7927
C -1.2769 0.3209 3.0750
C 0.9229 -2.0029 -3.7611
N -1.8794 0.2339 4.3305
S 0.9536 -0.2661 -3.3151
H -1.3910 -0.3521 4.9865
H -3.0911 0.8467 2.0512
H -0.7290 -0.6960 -1.6932
C 0.7050 0.2698 1.6892
H 0.8598 -1.3407 -1.1763
C -1.4132 0.8265 0.7168
H 1.7693 0.1202 1.5873
C 0.0964 0.1211 2.9284
H -2.0034 1.1146 -0.1428
H -0.1005 -2.3701 -3.6988
O 1.9639 0.9796 -0.6144
H 1.5808 -2.5493 -3.0886
O 0.0085 1.8116 -1.5414
O 2.3974 0.0972 -3.1736

## COC(=O)[C@H]1COC(=O)[C@@H]1C(C)C, C9H14O4

Rotational constants (GHz): 1.196, 0.604, 0.468

27
C9H14O4
C 0.3961 0.8751 -0.2445
O 1.6592 -0.5714 -1.6150
O -0.3849 2.9297 0.6209
H -1.1424 -2.7146 1.2362
H 2.7828 -1.8116 -2.7388
H 1.0210 -2.0300 -2.9467
H -0.1342 0.4013 3.0957
C -1.0687 -0.5585 1.3831
C 0.5177 0.1250 -1.5445
C -0.9433 0.6484 0.4553
O -1.9228 2.1945 2.0705
H -2.0707 -0.4950 1.8131
C 1.8271 -1.3102 -2.8331
H -0.2614 -1.3508 3.2166
H -1.7159 0.5857 -0.3193
H 1.3406 2.8513 -0.4717
C -1.1745 1.9702 1.1663
C -0.9526 -1.8565 0.5924
H 0.0526 -1.9731 0.1818
C 0.3583 2.3889 -0.4775
H -0.1609 2.6226 -1.4069
O -0.3059 0.1545 -2.4235
H 1.2274 0.6174 0.4077
H 1.8260 -0.6351 -3.6842
H -1.6621 -1.8864 -0.2347
C -0.0658 -0.5275 2.5307
H 0.9573 -0.6438 2.1701
'''

  • I trained at The Minster Centre in London and obtained a Diploma in Integrative Counselling and a Masters in Integrative Psychotherapy. My dissertation explored the experiences of intersex clients in therapy. I am a registered member of the BACP. I am a clinical associate of Pink Therapy and I’m on the organising team of The Relational School

  • If you would like to contact me to arrange an initial consultation or to ask any questions you may have, you can email me at My session fee is £90 for 50 minutes. So that I can offer therapy to clients who are low waged or unwaged, the higher cost slots enable me to offer a range of low cost slots when possible, so please ask about this if needed.

    If you would like to contact me to arrange an initial consultation or to ask any questions you may have, you can email me at